[Given]
## Relaxed crystal structures (computed, machine-learned potential, ±1.2 kcal/mol per atom)

### Na3OsH7
Space group P4_2/mnm (No. 136), 44 atoms in the conventional cell
Cell: a = 9.459 Å, c = 5.228 Å
Na ×8 at 0.7009 0.9671 0.5000; neighbours 9 H at 2.29–2.87 Å
Na ×4 at 0.3833 0.3833 0.5000; neighbours 10 H at 2.17–2.72 Å
H ×8 at 0.6026 0.3974 0.6978; neighbours 1 Os at 1.68 Å, 4 Na at 2.32–2.53 Å
H ×8 at 0.7418 0.2582 0.2020; neighbours 1 Os at 1.65 Å, 3 Na at 2.17–2.30 Å
H ×8 at 0.5684 0.1738 0.5000; neighbours 1 Os at 1.73 Å, 5 Na at 2.32–2.87 Å
H ×4 at 0.8265 0.1735 0.5000; neighbours 1 Os at 1.67 Å, 4 Na at 2.29–2.72 Å
Os ×4 at 0.7016 0.2984 0.5000; neighbours 7 H at 1.65–1.73 Å
Volume 116.9 Å³ per formula unit, formation energy -71 kcal/mol

### Na2PtH4
Space group I4/mmm (No. 139), 14 atoms in the conventional cell
Cell: a = 5.193 Å, c = 6.604 Å
Na ×4 at 0.5000 0.0000 0.7500; neighbours 8 H at 2.48 Å
H ×8 at 0.2233 0.2233 0.0000; neighbours 1 Pt at 1.64 Å, 4 Na at 2.48 Å
Pt ×2 at 0.0000 0.0000 0.0000; neighbours 4 H at 1.64 Å
Volume 89.0 Å³ per formula unit, formation energy -58 kcal/mol

### Rb3NaH4
Space group R3m (No. 160), 24 atoms in the conventional cell
Cell: a = 8.253 Å, c = 10.076 Å
Rb ×9 at 0.6666 0.8333 0.8288; neighbours 6 H at 2.91–2.99 Å
Na ×3 at 0.0000 0.0000 0.4449; neighbours 3 H at 2.24 Å
H ×9 at 0.7114 0.8557 0.3584; neighbours 1 Na at 2.24 Å, 4 Rb at 2.91–2.99 Å
H ×3 at 0.0000 0.0000 0.9956; neighbours 6 Rb at 2.91 Å
Volume 198.3 Å³ per formula unit, formation energy -38 kcal/mol

* * *

## Relaxed crystal structures (computed, ±5 kJ/mol per atom)

### TiCo2Si
Space group Cm (No. 8), 16 atoms in the conventional cell
Cell: a = 8.625 Å, b = 4.467 Å, c = 5.521 Å, β = 102.75 °
Ti ×2 at 0.1091 0.5000 0.7881; neighbours 8 Co at 2.50–3.48 Å, 5 Si at 2.58–2.85 Å, 3 Ti at 2.77–3.89 Å
Ti ×2 at 0.3391 0.0000 0.4087; neighbours 8 Co at 2.54–2.80 Å, 5 Si at 2.65–3.21 Å, 3 Ti at 2.77–3.89 Å
Co ×2 at 0.2950 0.0000 0.8913; neighbours 3 Si at 2.50 Å, 5 Ti at 2.74–2.89 Å, 6 Co at 2.75–3.00 Å
Co ×4 at 0.0683 0.2552 0.1786; neighbours 6 Co at 2.19–3.00 Å, 2 Si at 2.28–2.35 Å, 4 Ti at 2.51–3.48 Å
Co ×2 at 0.3149 0.5000 0.1857; neighbours 2 Si at 2.27–2.51 Å, 6 Co at 2.38–2.75 Å, 3 Ti at 2.50–2.54 Å
Si ×2 at 0.0591 0.0000 0.5321; neighbours 4 Co at 2.28–2.51 Å, 1 Si at 2.31 Å, 5 Ti at 2.63–2.91 Å
Si ×2 at 0.4132 0.5000 0.8369; neighbours 5 Co at 2.27–2.50 Å, 1 Si at 2.31 Å, 5 Ti at 2.58–3.21 Å
Volume 51.9 Å³ per formula unit, formation energy −92 kJ/mol

---

### UO3
Space group P-3m1 (No. 164), 4 atoms in the conventional cell
Cell: a = 3.766 Å, c = 4.101 Å
U ×1 at 0.0000 0.0000 0.0000; neighbours 8 O at 2.05–2.23 Å
O ×2 at 0.6667 0.3333 0.8844; neighbours 3 U at 2.23 Å
O ×1 at 0.0000 0.0000 0.5000; neighbours 2 U at 2.05 Å
Volume 50.4 Å³ per formula unit, formation energy −1208 kJ/mol
Same arrangement of atoms: UF3

* * *

## Crystal structures (calculated, machine-learned potential, ±1.2 kcal/mol per atom)

Li2MnSi3O8
Space group P2_1 (No. 4), 28 atoms in the conventional cell
Cell: a = 5.139 Å, b = 9.649 Å, c = 6.881 Å, β = 91.03 °
Li ×2 at 0.9349 0.9018 0.7506; neighbours 4 O at 1.90–2.21 Å
Li ×2 at 0.3952 0.6482 0.2768; neighbours 3 O at 1.83–2.02 Å
Mn ×2 at 0.8981 0.8115 0.2689; neighbours 4 O at 1.99–2.04 Å
Si ×2 at 0.4978 0.6748 0.7333; neighbours 4 O at 1.60–1.66 Å
Si ×2 at 0.9935 0.0826 0.0324; neighbours 4 O at 1.58–1.65 Å
Si ×2 at 0.6040 0.4076 0.5276; neighbours 4 O at 1.59–1.68 Å

[Exercise]
Which lines above have "conventional" in them? List them unchanged.

[Solution]
Space group P4_2/mnm (No. 136), 44 atoms in the conventional cell
Space group I4/mmm (No. 139), 14 atoms in the conventional cell
Space group R3m (No. 160), 24 atoms in the conventional cell
Space group Cm (No. 8), 16 atoms in the conventional cell
Space group P-3m1 (No. 164), 4 atoms in the conventional cell
Space group P2_1 (No. 4), 28 atoms in the conventional cell